The Tale of Snow White” is a fresh and funny adaptation that expands the Brothers Grimm tale with new characters who have always lived between the lines of the classic fairy tale. This version, using a fun frame story of a contemporary mom reading to her bickering children, is loaded with bright new faces and comedic twists. We meet a gaggle of forest animals, friendly Dwarf Villagers, a troupe of ladies-in-waiting with a penchant for limericks, the Huntsman’s squabbling conscience and even a nerdy governmental representative from the Department of Natural Resources trying to keep the forest dwellers from ruining the environment.
Produced by special arrangement with Pioneer Drama Service Inc., Englewood, Colorado.
- November 1, 8 at 7 PM
- November 2, 3, 9, 10 at 2 PM
All performances are at Ames City Auditorium, 515 Clark Street, Ames Iowa.
- Tickets are $6 if purchased in advance through a cast member or at the Ames Community Gym through October 30.
- Tickets at the door are $6/children, $8 adults
Peggy Sue: Kendra Caulfield
Josh: Ben Siegel
Prince Charming: Maxwell Westlake
Prince Charming’s Men: Jacob Peters, Jason Vernon
Combat Hero Soldier Prince: Ben Teske
Combat Hero Soldiers: Josephine Baum, Sarah Carlson
Snow White: Allison Weiler
Mother: Madeline McMullen
King: Jayden Castle
Young Queen: Catherine Merchant
Doctor: Elizabeth Coleman
Evil Queen: Mabel McIntosh
Magic Mirror: Joshua Gartin
Meredith: Naomi White
Martha: Kaitlyn Goodman
Mary: Teddie Clark
Molly: Olivia Reed
Maureen: Jenna Wilson
Miranda: Jasmine Laury
Matilda: Matilda Hogan
Judy: Quinn Harbison
Huntsman: Gerrit VanDyk
Woodland Creatures: Madison Baughman, Mary Cautino, Louisa Ludes-Bedell, Gwen Stewart, Bethany VanDyk
Devil Huntsman: Jason Vernon
Angel Huntsman: Jacob Peters
DNR Rep: Ryan Weber
The Seven Dwarves
Zip: Libby Gens
Kip: Clay Bauman
Tip: Madison Ollila
Pip: James VanDyk
Flip: Morgan Reetz
Chip: Isabel Andreotti
Big Mike: Zander Reed
Dwarf Villagers
Madison Baughman
Josephine Baum
Sarah Carlson
Jayden Castle
[a table of results, not part of this text]
## Reaction enthalpies from bond strengths (computed, gas phase, 298.15 K, bond dissociation enthalpies in kJ/mol, from a machine-learned potential, ±2 kJ/mol)

C=CCCC(N)CC + Cl → CCl + C=CCCC(C)N; broken C-C in C=CCCC(N)CC 375.4, Cl-H in Cl 431.1; formed C-Cl in CCl 349.7, C-H in C=CCCC(C)N 427.4; ΔH 806.5 - 777.1 = 29.4 kJ/mol

CC(C)(Cl)CC#N + [H][H] → C#N + CC(C)(C)Cl; broken C-C in CC(C)(Cl)CC#N 502.0, H-H in [H][H] 435.4; formed C-H in C#N 528.3, C-H in CC(C)(C)Cl 425.3; ΔH 937.4 - 953.6 = -16.2 kJ/mol

C=CCC(N)CC#N + ClCl → N#CCC(N)CCl + C=CCl; broken C-C in C=CCC(N)CC#N 426.2, Cl-Cl in ClCl 242.0; formed C-Cl in N#CCC(N)CCl 357.2, C-Cl in C=CCl 396.0; ΔH 668.2 - 753.2 = -85.0 kJ/mol

* * *

# Bond strengths (computed, isolated molecules, 298.15 K, ±0.5 kcal/mol)

## CSC1CC(=O)N(N)C1

bond: radicals formed; bond dissociation enthalpy (kcal/mol)
C-S: methyl radical, [CH3] + NN1CC([S])CC1=O; 74.4
C-S: C[S] + NN1C[CH]CC1=O; 70.7
N-N: CSC1C[N]C(=O)C1 + amino radical, [NH2]; 75.3
C-H: [CH2]SC1CC(=O)N(N)C1 + hydrogen atom, [H]; 93.8
C-H: CS[C]1CC(=O)N(N)C1 + hydrogen atom, [H]; 91.8
C-H: CSC1[CH]C(=O)N(N)C1 + hydrogen atom, [H]; 93.9
N-H: CSC1CC(=O)N([NH])C1 + hydrogen atom, [H]; 82.5
C-H: CSC1[CH]N(N)C(=O)C1 + hydrogen atom, [H]; 91.4

## C=CCC(F)C#CC

C-C: vinyl radical, [CH]=C + [CH2]C(F)C#CC; 102.3
C-C: allyl radical, [CH2]C=C + CC#C[CH]F; 66.2
C-F: C=CC[CH]C#CC + fluorine atom, [F]; 100.8
C-C: C=CC[CH]F + [C]#CC; 122.9
C-C: [C]#CC(F)CC=C + methyl radical, [CH3]; 126.6
C-H: [CH]=CCC(F)C#CC + hydrogen atom, [H]; 111.2
C-H: C=[C]CC(F)C#CC + hydrogen atom, [H]; 108.6
C-H: C=C[CH]C(F)C#CC + hydrogen atom, [H]; 88.1
C-H: C=CC[C](F)C#CC + hydrogen atom, [H]; 88.7
C-H: [CH2]C#CC(F)CC=C + hydrogen atom, [H]; 91.5

* * *

Calculated isomers of C13H10N4O3S (gas phase, 298.15 K, ±1.3 kJ/mol):

isomer: ΔH relative to the lowest isomer listed (kJ/mol)
- N#Cc1ccc2cnsc2c1C(=O)N[C@H]1NC[C@]1(O)C=O: 7
- N#Cc1ccc2cnsc2c1C(=O)N[C@H]1NC[C@@]1(O)C=O: 0
Mary Cautino
Elizabeth Coleman
Louisa Ludes-Bedell
Catherine Merchant
Gwen Stewart
Ben Teske
Bethany VanDyk
Ribbon Peddler: Jasmine Laury
Comb Peddler: Matilda Hogan
Fruit Peddler: Gerrit VanDyk
Romantic Hero Prince: Maxwell Westlake
Romantic Hero Prince’s Men: Jacob Peters, Jason Vernon
Production Crew
Director: Kiersten Naberhaus
Stage Manager: Kivan Kirk
Set Designer: Kiah Kayser
Costume Designer: Kathy Warrick
Lighting Designer: Zak Eskrich
Properties Designer: Kiersten Naberhaus
Set Builder: Josh Ster
Production Manager: Lori Sulzberger
Assistant Production Manager: Todd Reed
Assistant Stage Manager: Emma Frescoln
Lighting Board Operator: Jeffrey Marsh
[calculated results, not part of this page]
=====
**Conformers, calculated (gas phase, atoms numbered as in the SMILES, hydrogens last, ±0.1 kcal/mol)**

**C=C(NO)[C@@H]1CCN[C@@H](C#N)[C@@H]1N(O)C/C=N\O**

| conformer | shape | energy above the lowest (kcal/mol) |
| --- | --- | --- |
| 1 | C1-C2-N3-O4 131°; C2-N3-O4-H22 86°; C1-C2-C5-C6 -105°; C9-C12-N13-O14 135°; C12-N13-O14-H31 82°; C2 on C5 equatorial; C10 on C9 axial; N13 on C12 axial | 0.00 |
| 2 | C1-C2-N3-O4 -12°; C2-N3-O4-H22 116°; C1-C2-C5-C6 15°; C9-C12-N13-O14 -61°; C12-N13-O14-H31 42°; C2 on C5 equatorial; C10 on C9 axial; N13 on C12 axial; hydrogen bond O14-H···N8 1.99 Å | 1.98 |
| 3 | C1-C2-N3-O4 -15°; C2-N3-O4-H22 125°; C1-C2-C5-C6 13°; C9-C12-N13-O14 -81°; C12-N13-O14-H31 64°; C2 on C5 equatorial; C10 on C9 axial; N13 on C12 axial; hydrogen bond O14-H···N8 2.08 Å | 4.06 |
| 4 | C1-C2-N3-O4 -129°; C2-N3-O4-H22 -137°; C1-C2-C5-C6 -152°; C9-C12-N13-O14 -47°; C12-N13-O14-H31 -106°; C2 on C5 equatorial; C10 on C9 axial; N13 on C12 axial; hydrogen bond O14-H···O4 1.98 Å | 5.03 |
| 5 | C1-C2-N3-O4 131°; C2-N3-O4-H22 127°; C1-C2-C5-C6 34°; C9-C12-N13-O14 -86°; C12-N13-O14-H31 75°; C2 on C5 equatorial; C10 on C9 axial; N13 on C12 axial; hydrogen bond O14-H···N8 2.27 Å | 5.54 |

**C=C(NO)[C@@H]1CCN[C@@H](C#N)[C@H]1N(O)C/C=N\O**

| conformer | shape | energy above the lowest (kcal/mol) |
| --- | --- | --- |
| 1 | C1-C2-N3-O4 -11°; C2-N3-O4-H22 119°; C1-C2-C5-C6 -97°; C9-C12-N13-O14 -52°; C12-N13-O14-H31 -120°; C2 on C5 equatorial; C10 on C9 axial; N13 on C12 equatorial | 0.00 |
| 2 | C1-C2-N3-O4 -119°; C2-N3-O4-H22 -124°; C1-C2-C5-C6 44°; C9-C12-N13-O14 70°; C12-N13-O14-H31 96°; C2 on C5 equatorial; C10 on C9 axial; N13 on C12 equatorial | 0.01 |
| 3 | C1-C2-N3-O4 19°; C2-N3-O4-H22 -119°; C1-C2-C5-C6 49°; C9-C12-N13-O14 95°; C12-N13-O14-H31 -94°; C2 on C5 equatorial; C10 on C9 axial; N13 on C12 equatorial; hydrogen bond N3-H···O14 2.11 Å | 0.03 |
| 4 | C1-C2-N3-O4 -10°; C2-N3-O4-H22 121°; C1-C2-C5-C6 -95°; C9-C12-N13-O14 -52°; C12-N13-O14-H31 -170°; C2 on C5 equatorial; C10 on C9 axial; N13 on C12 equatorial; hydrogen bond O14-H···O18 1.95 Å | 0.89 |
| 5 | C1-C2-N3-O4 129°; C2-N3-O4-H22 126°; C1-C2-C5-C6 58°; C9-C12-N13-O14 55°; C12-N13-O14-H31 96°; C2 on C5 equatorial; C10 on C9 axial; N13 on C12 equatorial; hydrogen bond O14-H···O4 1.95 Å | 2.33 |

**CC(C)(C)NC(=O)NCl**

| conformer | shape | energy above the lowest (kcal/mol) |
| --- | --- | --- |
| 1 | C1-C2-N5-C6 61°; C2-N5-C6-O7 3°; N5-C6-N8-Cl9 -29° | 0.00 |
| 2 | C1-C2-N5-C6 177°; C2-N5-C6-O7 9°; N5-C6-N8-Cl9 -167° | 3.47 |
| 3 | C1-C2-N5-C6 74°; C2-N5-C6-O7 146°; N5-C6-N8-Cl9 -168° | 6.59 |
| 4 | C1-C2-N5-C6 -166°; C2-N5-C6-O7 134°; N5-C6-N8-Cl9 -66° | 8.24 |

**FCCC=C=Cc1ccncc1**

| conformer | shape | energy above the lowest (kcal/mol) |
| --- | --- | --- |
| 1 | F1-C2-C3-C4 64°; C2-C3-C4-C5 -115°; C5-C6-C7-C8 -8° | 0.00 |
| 2 | F1-C2-C3-C4 62°; C2-C3-C4-C5 119°; C5-C6-C7-C8 177° | 0.14 |
| 3 | F1-C2-C3-C4 -62°; C2-C3-C4-C5 -120°; C5-C6-C7-C8 0° | 0.19 |
| 4 | F1-C2-C3-C4 179°; C2-C3-C4-C5 4°; C5-C6-C7-C8 -178° | 0.38 |
| 5 | F1-C2-C3-C4 -64°; C2-C3-C4-C5 117°; C5-C6-C7-C8 0° | 0.71 |

**C=C(CO/C=C/[S@@](C)=O)c1cccs1**

| conformer | shape | energy above the lowest (kcal/mol) |
| --- | --- | --- |
| 1 | C1-C2-C3-O4 115°; C2-C3-O4-C5 178°; C3-O4-C5-C6 0°; C5-C6-S7-C8 -115°; C1-C2-C10-C11 -177° | 0.00 |
| 2 | C1-C2-C3-O4 -9°; C2-C3-O4-C5 -80°; C3-O4-C5-C6 5°; C5-C6-S7-C8 -116°; C1-C2-C10-C11 -175° | 0.01 |
=====
The page goes on here.
Costume Assistants: Joseph Palmer, Clove Woodworth
+++
# Computed geometry (gas phase, Å, at the energy minimum)

## C=C/C=C\C=N\Br, C5H6BrN

Rotational constants (GHz): 6.725, 0.523, 0.485

13
C5H6BrN
C 1.5500 -1.5258 -1.4722
C 0.9129 -0.6328 -0.7036
C -0.4738 -0.8012 -0.3119
C -1.2057 0.0348 0.4528
C -0.7108 1.2751 1.0216
N -1.5247 1.9734 1.7270
Br -0.7456 3.5553 2.3968
H 1.0447 -2.4123 -1.8317
H 2.5823 -1.3893 -1.7560
H 1.4490 0.2428 -0.3627
H -0.9580 -1.6985 -0.6797
H -2.2362 -0.2030 0.6772
H 0.3158 1.5816 0.8425

## C=C/C=C/C=N/C=C, C7H9N

Rotational constants (GHz): 20.454, 0.601, 0.584

17
C7H9N
C 1.6568 -3.2964 1.7959
C 1.5255 -1.9741 1.6262
C 0.6115 -1.3837 0.6716
C 0.4713 -0.0564 0.4888
C -0.4499 0.4938 -0.4777
N -0.5754 1.7617 -0.6392
C -1.4943 2.1779 -1.6037
C -1.7033 3.4751 -1.8445
H 1.0688 -3.9931 1.2134
H 2.3489 -3.7070 2.5152
H 2.1230 -1.2919 2.2194
H 0.0126 -2.0653 0.0751
H 1.0521 0.6514 1.0671
H -1.0382 -0.2178 -1.0687
H -2.0364 1.4106 -2.1558
H -1.1590 4.2255 -1.2905
H -2.4141 3.7896 -2.5926

## C=C/C=C/C=N\C=C, C7H9N

Rotational constants (GHz): 10.215, 0.689, 0.645

17
C7H9N
C -2.9333 -0.0802 2.5765
C -1.9738 0.3674 1.7560
C -1.1394 -0.5111 0.9636
C -0.1664 -0.0848 0.1348
C 0.6262 -1.0378 -0.6268
N 1.5893 -0.8295 -1.4540
C 2.0177 0.4715 -1.7267
C 3.0074 0.6734 -2.6019
H -3.1257 -1.1398 2.6804
H -3.5411 0.5972 3.1569
H -1.7951 1.4324 1.6652
H -1.3218 -1.5777 1.0554
H 0.0174 0.9769 0.0422
H 0.3584 -2.0808 -0.4695
H 1.5546 1.3185 -1.2300
H 3.4724 -0.1668 -3.0963
H 3.3532 1.6710 -2.8257

* * *

# Bond lengths and angles, calculated (gas phase, atoms numbered as in the SMILES, hydrogens last)

## O=C(O)CBCc1ccc([N+](=O)[O-])cc1

bond,length (Å)
O1=C2,1.206
C2-O3,1.348
C2-C4,1.493
C4-B5,1.573
B5-C6,1.568
C6-C7,1.513
C7:C8,1.398
C8:C9,1.387
C9:C10,1.386
C10-N11,1.467
N11=O12,1.223
N11-O13,1.222
C10:C14,1.386
C14:C15,1.387
C15:C7,1.399

angle,value (degrees)
O1-C2-O3,122.2
O1-C2-C4,125.7
O3-C2-C4,112.0
C2-C4-B5,115.8
C4-B5-C6,123.9
B5-C6-C7,101.3
C6-C7-C8,120.8
C6-C7-C15,120.3
C8-C7-C15,118.8
C7-C8-C9,120.9
C8-C9-C10,118.6
C9-C10-N11,118.9
C9-C10-C14,122.2
N11-C10-C14,118.9

## O=C(O)CCBO

bond,length (Å)
O1=C2,1.207
C2-O3,1.344
C2-C4,1.500
C4-C5,1.524
C5-B6,1.574
B6-O7,1.357

angle,value (degrees)
O1-C2-O3,122.5
O1-C2-C4,124.0
O3-C2-C4,113.5
C2-C4-C5,109.9
C4-C5-B6,112.1
C5-B6-O7,118.3

* * *

**Bond dissociation enthalpy by substituent (computed, isolated molecules, 298.15 K, machine-learned potential, ±0.5 kcal/mol)**

substituent,molecule,product,bond dissociation enthalpy (kcal/mol)
4-(trifluoromethyl)phenyl,N=C(CC(=O)O)OCc1ccc(C(F)(F)F)cc1,N=C([O])CC(=O)O + [CH2]c1ccc(C(F)(F)F)cc1,68.2
cyano,N#CCOC(=N)CC(=O)O,[CH2]C#N + N=C([O])CC(=O)O,69.6
silyl,N=C(CC(=O)O)OC[SiH3],N=C([O])CC(=O)O + [CH2][SiH3],74.3
cyclopropyl,N=C(CC(=O)O)OCC1CC1,N=C([O])CC(=O)O + [CH2]C1CC1,78.8
H,COC(=N)CC(=O)O,[CH3] + N=C([O])CC(=O)O,79.5
amino,N=C(CC(=O)O)OCN,N=C([O])CC(=O)O + [CH2]N,80.8
2-oxopropyl,CC(=O)CCOC(=N)CC(=O)O,[CH2]CC(C)=O + N=C([O])CC(=O)O,80.9
isopropyl,CC(C)COC(=N)CC(=O)O,[CH2]C(C)C + N=C([O])CC(=O)O,82.0

substituent,molecule,product,bond dissociation enthalpy (kcal/mol)
aminomethyl,CN(C)C(N)C(=O)OCCN,CN(C)C([NH])C(=O)OCCN + [H],101.8
mercapto,CN(C)C(N)C(=O)OCS,CN(C)C([NH])C(=O)OCS + [H],102.3
cyano,CN(C)C(N)C(=O)OCC#N,CN(C)C([NH])C(=O)OCC#N + [H],102.6
benzyl,CN(C)C(N)C(=O)OCCc1ccccc1,CN(C)C([NH])C(=O)OCCc1ccccc1 + [H],102.6
hydroxy,CN(C)C(N)C(=O)OCO,CN(C)C([NH])C(=O)OCO + [H],102.8
acetyl,CC(=O)COC(=O)C(N)N(C)C,CC(=O)COC(=O)C([NH])N(C)C + [H],102.9
+++
Scene Shift: Nick Sulzberger, Jayna Wanamaker, Ean Warrick
Special thanks to movement coach, Jennifer Keats-Snow.
Story Theater Company is funded in part by local option tax funds provided by the City of Ames through the Commission on the Arts.